**Input**
/*
## Calculated vibrations (isolated molecules, harmonic)

### C[C@H]1CC[C@@H]([P@](C)[C@@H](NN)S(C)(=O)=O)[C@H](C)C1, C11H25N2O2PS

Harmonic vibrations (cm^-1): 38, 44, 60, 78, 93, 131, 143, 157, 178, 186, 195, 210, 216, 220, 230, 238, 252, 258, 286, 324, 329, 352, 367, 374, 382, 387, 421, 457, 467, 480, 484, 550, 634, 664, 695, 746, 758, 778, 813, 828, 840, 878, 894, 898, 906, 954, 965, 974, 976, 980, 990, 1014, 1024, 1044, 1078, 1095, 1103, 1110, 1150, 1162, 1167, 1177, 1199, 1219, 1235, 1252, 1281, 1296, 1317, 1324, 1326, 1328, 1346, 1351, 1364, 1370, 1378, 1383, 1393, 1398, 1416, 1420, 1456, 1470, 1471, 1477, 1482, 1484, 1496, 1501, 1503, 1509, 1514, 1522, 1663, 3006, 3017, 3021, 3026, 3028, 3032, 3035, 3036, 3048, 3056, 3056, 3065, 3077, 3087, 3102, 3105, 3109, 3110, 3120, 3146, 3162, 3178, 3463, 3483, 3579
Zero-point energy: 230.4 kcal/mol
Entropy at 298.15 K (vibrations below 60 cm^-1 counted as 60): 602.6 J/(mol K)
Rotational constants (GHz): 0.661, 0.239, 0.220

### CCO[C@H](CC[C@H]1CC[C@H](NNCO)S1)c1cccnn1, C14H24N4O2S

Harmonic vibrations (cm^-1): 13, 22, 29, 35, 44, 57, 69, 84, 95, 112, 136, 163, 176, 202, 220, 230, 254, 257, 277, 312, 343, 366, 371, 374, 422, 428, 457, 488, 504, 537, 591, 602, 627, 636, 654, 673, 682, 760, 770, 772, 806, 828, 852, 863, 876, 889, 916, 951, 963, 971, 1003, 1014, 1014, 1025, 1031, 1057, 1064, 1069, 1071, 1084, 1098, 1102, 1109, 1127, 1137, 1162, 1172, 1176, 1178, 1190, 1196, 1220, 1232, 1260, 1278, 1281, 1292, 1294, 1314, 1326, 1333, 1341, 1356, 1371, 1375, 1389, 1396, 1404, 1410, 1422, 1424, 1434, 1470, 1476, 1486, 1492, 1496, 1497, 1502, 1504, 1513, 1518, 1518, 1601, 1628, 3006, 3018, 3021, 3028, 3030, 3036, 3041, 3054, 3057, 3066, 3077, 3084, 3088, 3095, 3114, 3119, 3130, 3160, 3189, 3202, 3214, 3501, 3513, 3833
Zero-point energy: 242.1 kcal/mol
Entropy at 298.15 K (vibrations below 60 cm^-1 counted as 60): 651.9 J/(mol K)
Rotational constants (GHz): 0.460, 0.116, 0.098

### CCO[C@H](CC[C@H]1CC[C@@H](NNCO)S1)c1cccnn1, C14H24N4O2S

Harmonic vibrations (cm^-1): 29, 46, 56, 60, 76, 78, 102, 113, 139, 150, 171, 180, 191, 213, 216, 235, 243, 282, 313, 327, 368, 376, 378, 406, 444, 464, 478, 500, 533, 567, 589, 629, 641, 651, 676, 696, 758, 765, 771, 801, 806, 817, 852, 864, 878, 906, 955, 969, 982, 989, 999, 1012, 1018, 1032, 1040, 1048, 1065, 1074, 1085, 1098, 1104, 1113, 1115, 1118, 1148, 1156, 1177, 1180, 1184, 1203, 1207, 1236, 1239, 1249, 1263, 1284, 1294, 1306, 1327, 1339, 1347, 1357, 1369, 1378, 1380, 1382, 1402, 1403, 1408, 1422, 1435, 1458, 1472, 1477, 1482, 1484, 1493, 1497, 1499, 1500, 1508, 1522, 1533, 1603, 1631, 3012, 3024, 3037, 3041, 3041, 3044, 3045, 3051, 3060, 3090, 3094, 3100, 3104, 3110, 3118, 3122, 3132, 3133, 3193, 3205, 3218, 3366, 3433, 3663
Zero-point energy: 243.5 kcal/mol
Entropy at 298.15 K (vibrations below 60 cm^-1 counted as 60): 622.9 J/(mol K)
Rotational constants (GHz): 0.393, 0.219, 0.164

### CCO[C@H](CC[C@@H]1CC[C@H](NNCO)S1)c1cccnn1, C14H24N4O2S
*/

**To do**
Copy the lines before this exactly.

**Result**
## Calculated vibrations (isolated molecules, harmonic)

### C[C@H]1CC[C@@H]([P@](C)[C@@H](NN)S(C)(=O)=O)[C@H](C)C1, C11H25N2O2PS

Harmonic vibrations (cm^-1): 38, 44, 60, 78, 93, 131, 143, 157, 178, 186, 195, 210, 216, 220, 230, 238, 252, 258, 286, 324, 329, 352, 367, 374, 382, 387, 421, 457, 467, 480, 484, 550, 634, 664, 695, 746, 758, 778, 813, 828, 840, 878, 894, 898, 906, 954, 965, 974, 976, 980, 990, 1014, 1024, 1044, 1078, 1095, 1103, 1110, 1150, 1162, 1167, 1177, 1199, 1219, 1235, 1252, 1281, 1296, 1317, 1324, 1326, 1328, 1346, 1351, 1364, 1370, 1378, 1383, 1393, 1398, 1416, 1420, 1456, 1470, 1471, 1477, 1482, 1484, 1496, 1501, 1503, 1509, 1514, 1522, 1663, 3006, 3017, 3021, 3026, 3028, 3032, 3035, 3036, 3048, 3056, 3056, 3065, 3077, 3087, 3102, 3105, 3109, 3110, 3120, 3146, 3162, 3178, 3463, 3483, 3579
Zero-point energy: 230.4 kcal/mol
Entropy at 298.15 K (vibrations below 60 cm^-1 counted as 60): 602.6 J/(mol K)
Rotational constants (GHz): 0.661, 0.239, 0.220

### CCO[C@H](CC[C@H]1CC[C@H](NNCO)S1)c1cccnn1, C14H24N4O2S

Harmonic vibrations (cm^-1): 13, 22, 29, 35, 44, 57, 69, 84, 95, 112, 136, 163, 176, 202, 220, 230, 254, 257, 277, 312, 343, 366, 371, 374, 422, 428, 457, 488, 504, 537, 591, 602, 627, 636, 654, 673, 682, 760, 770, 772, 806, 828, 852, 863, 876, 889, 916, 951, 963, 971, 1003, 1014, 1014, 1025, 1031, 1057, 1064, 1069, 1071, 1084, 1098, 1102, 1109, 1127, 1137, 1162, 1172, 1176, 1178, 1190, 1196, 1220, 1232, 1260, 1278, 1281, 1292, 1294, 1314, 1326, 1333, 1341, 1356, 1371, 1375, 1389, 1396, 1404, 1410, 1422, 1424, 1434, 1470, 1476, 1486, 1492, 1496, 1497, 1502, 1504, 1513, 1518, 1518, 1601, 1628, 3006, 3018, 3021, 3028, 3030, 3036, 3041, 3054, 3057, 3066, 3077, 3084, 3088, 3095, 3114, 3119, 3130, 3160, 3189, 3202, 3214, 3501, 3513, 3833
Zero-point energy: 242.1 kcal/mol
Entropy at 298.15 K (vibrations below 60 cm^-1 counted as 60): 651.9 J/(mol K)
Rotational constants (GHz): 0.460, 0.116, 0.098

### CCO[C@H](CC[C@H]1CC[C@@H](NNCO)S1)c1cccnn1, C14H24N4O2S

Harmonic vibrations (cm^-1): 29, 46, 56, 60, 76, 78, 102, 113, 139, 150, 171, 180, 191, 213, 216, 235, 243, 282, 313, 327, 368, 376, 378, 406, 444, 464, 478, 500, 533, 567, 589, 629, 641, 651, 676, 696, 758, 765, 771, 801, 806, 817, 852, 864, 878, 906, 955, 969, 982, 989, 999, 1012, 1018, 1032, 1040, 1048, 1065, 1074, 1085, 1098, 1104, 1113, 1115, 1118, 1148, 1156, 1177, 1180, 1184, 1203, 1207, 1236, 1239, 1249, 1263, 1284, 1294, 1306, 1327, 1339, 1347, 1357, 1369, 1378, 1380, 1382, 1402, 1403, 1408, 1422, 1435, 1458, 1472, 1477, 1482, 1484, 1493, 1497, 1499, 1500, 1508, 1522, 1533, 1603, 1631, 3012, 3024, 3037, 3041, 3041, 3044, 3045, 3051, 3060, 3090, 3094, 3100, 3104, 3110, 3118, 3122, 3132, 3133, 3193, 3205, 3218, 3366, 3433, 3663
Zero-point energy: 243.5 kcal/mol
Entropy at 298.15 K (vibrations below 60 cm^-1 counted as 60): 622.9 J/(mol K)
Rotational constants (GHz): 0.393, 0.219, 0.164

### CCO[C@H](CC[C@@H]1CC[C@H](NNCO)S1)c1cccnn1, C14H24N4O2S

Currently, any citizen of the Russian Federation who meets the requirements of the law can become a juror. The activity of jury courts is important and responsible, but there are cases when, for one reason or another, participation in a court as a assessor is undesirable for a citizen. How to refuse to fulfill the obligation to be a juror without violating the law?

It is necessary
Federal Law "On jurors of federal courts of general jurisdiction in the Russian Federation" No. 113-FZ
Step 1
If you receive notice that you have been selected as a candidate for the jury, do not rush to look for reasons for refusal. The fulfillment of this civic duty is honorable and does not fall to every member of society. In addition, participating in court cases can enrich your life experience and may be useful in the future.
Step 2
If serving as a juror does not fit into your plans in any way, consider legal opportunities to evade such duties. There are several legal grounds for this.
Step 3
First, determine the body to which you need to apply with a request to remove you from the list of candidates, focusing on a time criterion. Within two weeks after receiving the notification, this will be a municipal administrative body, and within seven days after the publication of the list of candidates, you will need to contact the executive authority of the constituent entity of the Russian Federation.
Step 4
When making a self-challenge, motivate it with one of the following legal grounds, for example, the fact that you do not speak the language in which the proceedings are conducted; you are over 65 years old; you hold a public office, do military service, work in law enforcement agencies.
Poor health may also be a motive for refusing to operate a court (this fact must be confirmed by a certificate from a medical institution). If you work as a notary, private detective, lawyer, or have the ordination of a clergyman, then also indicate this in the application as a basis for self-rejection.
The judge will also not have the right to include you on the jury if you are suspected of committing a crime or are being prosecuted in a criminal case. A documented mental disorder also renders your candidacy unfit for trial.
Step 5
If none of the listed legal grounds suits your situation, try to cite your personal interest in a certain outcome of the court case as a basis for self-recusal. The possibility of bias on the part of the future juror can be assessed by the court as a strong basis for accepting your recusement.